How Can Universities Build Their Brands?
Students in higher education today have an array of choices when it comes to selecting the university provides the best fit for their needs.
Ivy League schools and the Big 10 always have a waiting list of hopeful admission candidates. Their iconic brands are legendary, characterized by academic excellence, elitism, and selectivity.
Unrelated to the page above, a data listing:
<<<
Relaxed molecules: computed positions (Å); atoms in no particular order

H1: at (1.829, -2.570, 2.194)
C2: at (-0.234, -1.384, 0.806)
C3: at (-0.818, 0.329, -0.960)
C4: at (-0.722, 1.760, -1.390)
C5: at (0.839, 2.326, 0.477)
H6: at (-1.043, 0.580, 1.111)
C7: at (-0.041, -1.608, 2.274)
C8: at (0.013, 2.658, -0.730)
H9: at (-0.831, -1.247, 2.926)
H10: at (1.113, -2.337, 3.881)
H11: at (1.449, 0.589, 1.612)
H12: at (0.021, 3.684, -1.077)
H13: at (1.726, 0.455, -0.119)
C14: at (1.026, 0.823, 0.635)
F15: at (0.173, -1.771, -3.591)
H16: at (-1.276, 2.046, -2.274)
O17: at (-0.010, -0.489, -1.866)
H18: at (0.577, -1.853, 0.249)
H19: at (-1.848, -0.024, -1.033)
C20: at (-0.305, 0.104, 0.455)
H21: at (0.350, 2.737, 1.367)
F22: at (-1.518, -2.072, -2.290)
H23: at (-1.162, -1.866, 0.486)
H24: at (1.804, 2.829, 0.405)
F25: at (-1.448, -0.347, -3.560)
C26: at (-0.687, -1.150, -2.801)
C27: at (1.023, -2.200, 2.813)

SMILES: C=CC[C@H]1CCC=C[C@H]1OC(F)(F)F

Cl1: at (-2.095, -1.192, 0.247)
C2: at (-0.913, -1.066, -1.038)
C3: at (0.696, 0.515, 1.418)
H4: at (-1.312, -1.455, -1.964)
H5: at (1.701, 0.105, 1.315)
H6: at (0.471, 0.336, -1.993)
O7: at (0.407, -1.403, -0.742)
C8: at (0.220, 0.984, 0.079)
H9: at (0.698, 1.352, 2.109)
O10: at (-0.047, 2.135, -0.182)
C11: at (0.110, -0.022, -1.037)
H12: at (0.064, -0.289, 1.787)

SMILES: CC(=O)[C@H]1O[C@H]1Cl

H1: at (0.812, 2.042, -1.844)
H2: at (0.299, -1.137, -2.730)
C3: at (-0.514, 0.233, 0.855)
C4: at (-0.944, -0.450, 1.751)
H5: at (-1.086, -0.120, -2.290)
H6: at (2.378, -0.894, -1.543)
H7: at (2.506, 0.294, -0.234)
N8: at (-0.001, 0.926, -0.186)
C9: at (1.855, -0.435, -0.708)
H10: at (-0.592, -1.456, -1.223)
C11: at (-1.487, -1.223, 2.863)
H12: at (1.585, -1.207, 0.019)
H13: at (-2.005, -0.555, 3.549)
O14: at (-0.674, 2.972, 0.566)
C15: at (-0.120, 2.319, -0.269)
H16: at (-2.200, -1.968, 2.514)
H17: at (-0.698, -1.729, 3.415)
N18: at (0.673, 0.249, -1.230)
C19: at (-0.236, -0.677, -1.903)
O20: at (0.450, 2.814, -1.370)

SMILES: CC#CN(C(=O)O)N(C)C

C1: at (-1.147, -0.397, -0.296)
H2: at (2.664, -3.805, -2.859)
H3: at (2.800, -1.350, -1.636)
S4: at (-0.403, 3.260, 0.038)
O5: at (-2.729, -0.740, 1.983)
C6: at (-1.707, 0.797, 0.421)
C7: at (-2.555, 0.395, 1.619)
H8: at (1.336, 4.675, 0.994)
C9: at (1.933, -1.971, -1.772)
C10: at (1.008, 2.809, 2.114)
O11: at (-0.179, -2.688, -1.695)
C12: at (0.564, -3.630, -2.332)
C13: at (-0.687, 1.795, 0.887)
H14: at (0.031, -4.502, -2.664)
C15: at (0.668, -1.676, -1.355)
C16: at (1.862, -3.249, -2.409)
H17: at (1.731, 2.918, 2.907)
C18: at (0.139, 1.693, 1.974)
H19: at (0.857, 0.236, -0.411)
C20: at (0.135, -0.534, -0.652)
C21: at (0.823, 3.739, 1.130)
H22: at (-3.012, 1.245, 2.156)
H23: at (-2.408, 1.315, -0.248)
H24: at (0.130, 0.842, 2.639)
H25: at (-1.855, -1.183, -0.528)

SMILES: O=C[C@H](/C=C/c1ccco1)c1cccs1

C1: at (-1.686, 0.921, 2.024)
H2: at (0.553, -1.290, -2.698)
H3: at (-1.970, -1.153, 2.249)
C4: at (-0.092, -0.397, -0.853)
O5: at (-0.893, 1.966, -2.192)
H6: at (-0.998, 1.733, 1.826)
C7: at (0.142, -0.739, 1.807)
H8: at (0.786, 0.137, 1.740)
H9: at (-2.723, 1.177, 2.183)
C10: at (-1.275, -0.344, 2.067)
H11: at (1.570, 0.586, -4.348)
H12: at (1.774, 1.667, -2.927)
H13: at (0.978, 2.268, -4.415)
F14: at (0.020, -2.742, 3.061)
F15: at (0.622, -0.948, 4.092)
F16: at (1.980, -1.909, 2.730)
S17: at (0.295, -1.686, 0.248)
S18: at (-0.468, 0.912, -3.143)
C19: at (0.698, -1.598, 2.929)
H20: at (-0.571, 0.487, -0.442)
C21: at (1.142, 1.405, -3.773)
>>>
State universities and private colleges competing for the same students have to build a brand to attract their students. The question is, “How can universities build their brands?”
The marketing strategy that works
Colleges and universities can no longer exist as separate ivory towers that wait for hopeful students to tap at the admissions door.
Smart universities have discovered their focus, and they promote that niche at every opportunity. Purdue University has the OWL Writing Lab, and Dartmouth University offers education leadership advice. MIT provides open courseware – free classes that anyone can take. These schools deliver complementary services, and the quality of information piques the interest of prospective students.
Providing useful content is a typical business to business (B2B) strategy designed to convert prospective clients into customers. Universities can do the same thing by curating content that helps prospective candidates take the next step in enrolling.
Take advantage of cross-platform marketing
Decades ago, all of the marketing materials for higher education were printed. Bound undergraduate and graduate catalogs described courses and outlined degree plans. Glossy pictures portrayed idyllic campus life.
Today’s marketing, however, exists in several formats and across many platforms, including a website, video channel, and social media sharing tools.
Universities that develop a consistent and easily recognized brand, complete with consistent colors and stylized logos, are on their way to building a universally recognized names.
Be the brand
A brand is more than an attractive logo or clever videos.
Authentic branding takes place when the brand permeates the job of everyone on campus. If your university values stewardship, then your work should demonstrate stewardship at every level, whether you are teaching or conducting research.
Marketing and branding exist in a vacuum if the college leadership and faculty do not get behind the brand. The school’s mission must be something that every employee can articulate and model in every interaction they have with the public.
These three brand-building strategies aren’t the only way to build a college name, but they can get universities started on the right path to creating a consistent definition of their role in higher education.